Learning new techniques takes time, practice, and patience to reach a point of mastery.

When first learning a new musical instrument, it will feel very awkward to the musician and the resulting sound may seem non-pleasing to the listener. It will take time, practice, and patience to learn how to create beautiful music. Learning how to better lead also requires time, practice and patience.

The graphic above illustrates the growing role of a leader as one progresses within an organization.
It is located in Chapter 2, Heighten Performance on page 54 within the book (the second page of Chapter 2 in the eBook).

Great leaders are continually seeking ways to enhance their skills and abilities to develop strength and heighten performance.

Developing leadership strengths is a lifelong pursuit and is never fully completed. A leader can always be more… more aware, more effective, more empowering, more inclusive, more mindful, and more caring. The growth steps may get incrementally smaller as the leader progresses in growth, but the steps never end, and we should never stop trying to take the next step.

This book can be an amazing next step in your leadership growth. It has been very carefully written to make it equally suitable for leaders at all levels, and at all points in a career. The dozens of assessments, activities, worksheets, guides, and self-reflections have been utilized by both individual contributors who are earlier in their career, and as senior leaders who are late in their careers, and both of these groups (and everyone in between) have experienced amazing growth through utilizing the content.

A key theme of the book is that great leadership is great leadership, regardless of level in an organization.

[a table of results, not part of this text]
## Computed isomers of C4H3F3N2O3 (isolated molecules, 298.15 K, ±0.9 kJ/mol)

isomer                          relative enthalpy (kJ/mol)
O=[N+]([O-])/N=C/C=C\OC(F)(F)F  2
O=[N+]([O-])/N=C\C=C/OC(F)(F)F  7
O=[N+]([O-])/N=C/C=C/OC(F)(F)F  0
O=[N+]([O-])/N=C\C=C\OC(F)(F)F  6

And leadership greatness can be realized by utilizing the book to reach the next growth step in your development. The book can be utilized for individual learning, 1-on-1 learning, and group learning.

Learning Leadership


Individual Learning


The book is written for individuals to gain a deeper understanding of self and others, and how to apply that knowledge within your daily leadership activities in both the workplace, and within the personal areas of life.

____________
**Computed geometry and vibrations (gas phase, Å, at the energy minimum)**

**O=[N+]([O-])[C@@H]1C[C@H]2CCCC[C@H]2CCN1, C10H18N2O2**

32
O=[N+]([O-])[C@@H]1C[C@H]2CCCC[C@H]2CCN1
O 0.5502 2.4418 2.4987
N -0.3427 2.5915 1.6897
O -1.4928 2.9150 1.9533
C -0.0586 2.3312 0.1657
C -0.8516 1.0757 -0.1828
C -0.5832 -0.1554 0.6933
C -1.7713 -1.1223 0.6319
C -1.8846 -1.8249 -0.7165
C -0.5950 -2.5730 -1.0338
C 0.6024 -1.6292 -0.9973
C 0.7119 -0.9042 0.3465
C 1.9677 -0.0365 0.4396
C 2.0425 1.1365 -0.5323
N 1.3134 2.3126 -0.0938
H -0.5457 3.2004 -0.2734
H -0.6663 0.8645 -1.2371
H -1.9049 1.3392 -0.0930
H -0.4997 0.1846 1.7293
H -1.6398 -1.8802 1.4095
H -2.6916 -0.5842 0.8675
H -2.7315 -2.5121 -0.7074
H -2.0851 -1.0928 -1.5043
H -0.6622 -3.0602 -2.0076
H -0.4511 -3.3636 -0.2911
H 0.5076 -0.9103 -1.8156
H 1.5272 -2.1815 -1.1805
H 0.8192 -1.6839 1.1097
H 2.8292 -0.6807 0.2459
H 2.0757 0.3569 1.4522
H 1.7395 0.8127 -1.5348
H 3.0826 1.4501 -0.6109
H 1.6886 3.1822 -0.4210

Harmonic vibrations (cm^-1): 44, 62, 98, 128, 160, 178, 253, 283, 302, 318, 325, 362, 377, 411, 425, 459, 502, 572, 592, 629, 658, 748, 799, 823, 840, 852, 862, 880, 915, 935, 959, 981, 996, 1015, 1032, 1064, 1081, 1095, 1111, 1132, 1153, 1172, 1196, 1222, 1264, 1275, 1282, 1291, 1311, 1324, 1331, 1340, 1352, 1371, 1378, 1384, 1387, 1391, 1394, 1396, 1417, 1432, 1438, 1478, 1479, 1492, 1497, 1498, 1510, 1521, 1539, 1615, 2991, 2999, 3018, 3021, 3025, 3026, 3030, 3040, 3059, 3066, 3072, 3076, 3082, 3084, 3087, 3088, 3107, 3660
Zero-point energy: 178.6 kcal/mol
Entropy at 298.15 K (vibrations below 60 cm^-1 counted as 60): 463.8 J/(mol K)
Rotational constants (GHz): 1.131, 0.549, 0.438

**C#Cc1cc(C)cc(C(=O)O)c1, C10H8O2**

20
C#Cc1cc(C)cc(C(=O)O)c1
C -3.9071 1.0011 0.5185
C -2.7414 0.7231 0.3755
C -1.3595 0.3921 0.2066
C -0.3687 1.2052 0.7644
C 0.9834 0.9061 0.6125
C 2.0349 1.7737 1.2438
C 1.3349 -0.2260 -0.1158
C 0.3556 -1.0439 -0.6757
C 0.8028 -2.2356 -1.4387
O 1.9538 -2.5523 -1.6033
O -0.2217 -2.9522 -1.9435
C -0.9929 -0.7429 -0.5191
H -4.9327 1.2433 0.6449
H -0.6666 2.0835 1.3214
H 2.2568 1.4330 2.2556
H 1.7029 2.8081 1.3071
H 2.9604 1.7432 0.6729
H 2.3733 -0.4908 -0.2613
H 0.1823 -3.6938 -2.4105
H -1.7505 -1.3748 -0.9555

Harmonic vibrations (cm^-1): 14, 52, 110, 114, 168, 187, 216, 321, 364, 381, 438, 474, 487, 537, 574, 584, 611, 629, 663, 669, 697, 785, 903, 914, 931, 950, 958, 1015, 1028, 1068, 1131, 1181, 1190, 1287, 1297, 1336, 1396, 1421, 1457, 1476, 1498, 1513, 1643, 1649, 1799, 2168, 3043, 3112, 3134, 3186, 3197, 3228, 3463, 3780
Zero-point energy: 95.0 kcal/mol
Entropy at 298.15 K (vibrations below 60 cm^-1 counted as 60): 438.4 J/(mol K)
Rotational constants (GHz): 1.215, 0.730, 0.457

**O=C(O/C=C\C1CCNCC1)c1cccc2nnccc12, C16H17N3O2**

38
O=C(O/C=C\C1CCNCC1)c1cccc2nnccc12
O -0.1113 2.6660 1.7487
C 0.2743 1.7314 1.0943
O -0.5622 0.8372 0.5117
C -1.9172 1.0112 0.7360
C -2.8401 0.2473 0.1572
C -2.7299 -0.9031 -0.7985
C -3.4958 -2.1105 -0.2417
C -3.4688 -3.2671 -1.2267
N -2.0857 -3.6225 -1.5146
C -1.3805 -2.5162 -2.1480
C -1.3191 -1.3350 -1.1917
C 1.6959 1.3943 0.8202
C 2.0091 0.1981 0.2143
C 3.3465 -0.1771 -0.0394
C 4.3703 0.6551 0.3146
C 4.0855 1.8973 0.9334
N 5.1704 2.6642 1.2472
N 5.0058 3.8213 1.8138
C 3.7480 4.2551 2.0833
C 2.6068 3.5482 1.8055
C 2.7508 2.2870 1.1967
H -2.1558 1.8136 1.4148
H -3.8536 0.5062 0.4433
H -3.2477 -0.5979 -1.7180
H -3.0316 -2.4258 0.6953
H -4.5284 -1.8294 -0.0258
H -4.0153 -2.9695 -2.1363
H -3.9739 -4.1353 -0.8050
H -2.0557 -4.4375 -2.1111
____________
-- end --

The book is not one that you simply read through. It requires dedicated time to complete the dozens of assessments, activities, and self-reflections that will deepen your awareness and increase your abilities in applying the skills that are learned.

A suggestion is to focus on one chapter at a time, going through the sub-sections and exploring the topics that hold the most meaning for you.

After completing the initial reading of the book, it is intended to be held closely as an ongoing reference source. The tools will be useful in most any people-leadership situation that you will find yourself in. The hope is that over-time the pages will be worn from use, as the book becomes an old friend that you turn to often.


1-on-1 Learning


The book serves as an amazing coaching tool for use by leaders who are coaching their team-members to become the best that they can be. By providing the book to a team-member, it can then be referenced during 1-on-1 meetings and development conversations.

It is also ideal for mentoring relationships, where the mentor can use the information within the book to help the mentee develop in areas that they want to work to strengthen.

The book is also designed to be used by professional coaches with their coaching clients. This is simply done by having your clients read sections and complete the self-reflections to increase awareness, complete the assessments to determine preferences and style differences, and use the guides and worksheets to learn and practice new skills.

Coaching Certification is available for professional coaches who desire to gain deeper understanding and stronger skills in utilizing the book in their coaching engagements (contact Brian for information). Certification is not required to utilize the book in this way, but would add to your strengths in the application, and would also provide additional professional credibility.


Group Learning


The book is ideal to use as a workbook for group learning. This can be informal, as in a book-club, or in a formalized learning environment in both an in-person and/or virtual setting.

Book Clubs will find the book to be an amazing source for a deep, ongoing study that could last over many months, and even up to a year or more. By having the members read whole chapters, or even sub-sections within chapters, between the meetings, it will provide for an amazing depth of conversation when the club meets. The members can choose to share about their many self-reflection activities (many of which suggest drawing/illustrating to provide a visual to share) which will enhance the discussion even further. At the end of chapters is a listing of five self-reflection questions that can be used as a common frame for the discussions held within the group.

Formalized learning facilitators and trainers will find the book the be an invaluable resource for providing group instruction. The content is designed for each chapter to serve as a stand-alone class, which can be provided in sequence as a series of classes within an organization.

Facilitation Certification is available for professional facilitators, trainers, HR professionals and other leaders who would like to lead sessions using the book as the content (contact Brian for information). While certification is not required it can best prepare you for leading the sessions, and you will find many supporting resources provided within the certification process (slides, facilitator notes, and handouts).

Developmental Activities

The graphic to the left details many of the developmental activities that a person can participate in to develop strength as a leader. It is located on page 286 in Chapter 7, Nurture Growth within the book (2/3 of the way into Chapter 7 in the eBook). The Venn Diagram displays the items that can be provided by each of the three entities within an organization.

You, as an individual, are in charge of your development and can drive your career path through mindful developmental planning. This book provides you the tools to plan this path.

The manager within an organization can support your development by providing the activities listed within the Manager circle.

The company/organization itself should supply access to many programs to develop the employees.

The overlapping areas of the Venn display where two or all three of the entities can take the lead in providing that developmental opportunity.

The Harmonic Leadership Book can be used as a primary tool in many of items listed. Specifically, the following areas can utilize the book as a reference tool: Independent Study, Reflection Time, Training, Assessments, Certifications, Mentoring, Coaching, Special Projects, Idea-Generation, Collaboration, and within Resource Groups.

The key is to map out your development, and remain motivated to follow the plan to reach your goals. Within the book on pages 290-294, you will find a detailed development planning form that can serve as your map for your developmental journey.